[Task]
Copy the lines further on exactly.

[Data]
+++
## Relaxed crystal structure (calculated, machine-learned potential, ±0.04 eV per atom)

BaTiUO6
Space group P2_1/c (No. 14), 36 atoms in the conventional cell
Cell: a = 6.415 Å, b = 8.580 Å, c = 10.191 Å, β = 103.98 °
Ba ×4 at 0.0406 0.2369 0.8434; neighbours 11 O at 2.67–3.57 Å
U ×4 at 0.5245 0.5188 0.8223; neighbours 7 O at 1.84–2.40 Å
Ti ×4 at 0.6154 0.1515 0.0493; neighbours 5 O at 1.71–1.98 Å
O ×4 at 0.2308 0.0083 0.2603; neighbours 1 U at 1.85 Å, 2 Ba at 2.74–2.77 Å
O ×4 at 0.5767 0.5617 0.6134; neighbours 2 Ti at 1.97 Å, 1 U at 2.26 Å, 1 Ba at 2.82 Å
O ×4 at 0.1814 0.0426 0.6234; neighbours 1 U at 1.84 Å, 3 Ba at 3.04–3.36 Å
O ×4 at 0.5843 0.2848 0.7238; neighbours 1 Ti at 1.92 Å, 2 U at 2.32–2.40 Å, 1 Ba at 2.92 Å
O ×4 at 0.4891 0.1506 0.4861; neighbours 1 Ti at 1.92 Å, 2 U at 2.27 Å, 1 Ba at 3.05 Å
O ×4 at 0.1173 0.6617 0.4458; neighbours 1 Ti at 1.71 Å, 3 Ba at 2.67–3.57 Å
Volume 136.1 Å³ per formula unit, formation energy -30.81 eV per formula unit

## Relaxed crystal structures (±1.2 kcal/mol per atom)

### Mg5Si8O30
Space group P-1 (No. 2), 43 atoms in the conventional cell
Cell: a = 5.230 Å, b = 11.469 Å, c = 11.477 Å, α = 104.19 °, β = 99.05 °, γ = 98.99 °
Mg ×1 at 0.0000 0.0000 0.0000; neighbours 6 O at 2.13–2.23 Å
Mg ×2 at 0.5005 0.8984 0.1015; neighbours 6 O at 2.00–2.11 Å
Mg ×2 at 0.0007 0.8320 0.1677; neighbours 6 O at 1.97–2.44 Å
Si ×2 at 0.9630 0.1152 0.2847; neighbours 4 O at 1.61 Å
Si ×2 at 0.9616 0.2848 0.1153; neighbours 4 O at 1.61 Å
Si ×2 at 0.4571 0.0326 0.3713; neighbours 4 O at 1.60–1.62 Å
Si ×2 at 0.4554 0.3714 0.0329; neighbours 4 O at 1.60–1.62 Å
O ×2 at 0.4406 0.0460 0.0460; neighbours 1 O at 1.58 Å, 3 Mg at 2.00–2.23 Å
O ×2 at 0.8977 0.9920 0.1706; neighbours 1 Si at 1.62 Å, 3 Mg at 1.99–2.13 Å
O ×2 at 0.8968 0.1707 0.9922; neighbours 1 Si at 1.62 Å, 3 Mg at 1.99–2.13 Å
O ×2 at 0.3639 0.9117 0.2566; neighbours 1 Si at 1.61 Å, 2 Mg at 1.97–2.00 Å
O ×2 at 0.3624 0.2569 0.9118; neighbours 1 Si at 1.61 Å, 2 Mg at 1.97–2.00 Å
O ×2 at 0.8950 0.8179 0.3644; neighbours 1 O at 1.20 Å, 1 Mg at 2.44 Å
O ×2 at 0.8869 0.3616 0.8179; neighbours 1 O at 1.20 Å, 1 Mg at 2.42 Å
O ×2 at 0.9965 0.2360 0.2360; neighbours 2 Si at 1.61 Å
O ×1 at 0.5000 0.0000 0.5000; neighbours 2 Si at 1.60 Å
O ×1 at 0.5000 0.5000 0.0000; neighbours 2 Si at 1.60 Å
O ×2 at 0.7319 0.1142 0.3623; neighbours 2 Si at 1.61 Å
O ×2 at 0.7293 0.3618 0.1148; neighbours 2 Si at 1.61 Å
O ×2 at 0.2367 0.1179 0.3740; neighbours 2 Si at 1.62 Å
O ×2 at 0.2341 0.3746 0.1176; neighbours 2 Si at 1.62 Å
O ×2 at 0.2745 0.6278 0.2640; neighbours 1 O at 1.20 Å
O ×2 at 0.8309 0.7250 0.3930; neighbours 1 O at 1.20 Å
Volume 645.3 Å³ per formula unit, formation energy -2453 kcal/mol

### TbCr2Fe10
Space group Immm (No. 71), 26 atoms in the conventional cell
Cell: a = 4.712 Å, b = 8.395 Å, c = 8.455 Å
Tb ×2 at 0.0000 0.5000 0.0000; neighbours 18 Fe at 2.99–3.20 Å, 2 Cr at 3.12 Å, 2 Tb at 4.71 Å
Cr ×4 at 0.0000 0.5000 0.3687; neighbours 1 Cr at 2.22 Å, 12 Fe at 2.60–2.87 Å, 1 Tb at 3.12 Å
Fe ×4 at 0.0000 0.2201 0.5000; neighbours 8 Fe at 2.43–2.68 Å, 2 Cr at 2.60 Å, 2 Tb at 2.99 Å
Fe ×4 at 0.5000 0.5000 0.7701; neighbours 8 Fe at 2.41–2.68 Å, 2 Cr at 2.63 Å, 2 Tb at 3.05 Å
Fe ×8 at 0.7500 0.7500 0.2500; neighbours 8 Fe at 2.36–2.58 Å, 2 Cr at 2.61 Å, 2 Tb at 3.20 Å
Fe ×4 at 0.5000 0.6422 0.5000; neighbours 9 Fe at 2.39–2.62 Å, 4 Cr at 2.87 Å, 1 Tb at 3.00 Å
Volume 167.2 Å³ per formula unit, formation energy 17 kcal/mol
+++

[Answer]
## Relaxed crystal structure (calculated, machine-learned potential, ±0.04 eV per atom)

BaTiUO6
Space group P2_1/c (No. 14), 36 atoms in the conventional cell
Cell: a = 6.415 Å, b = 8.580 Å, c = 10.191 Å, β = 103.98 °
Ba ×4 at 0.0406 0.2369 0.8434; neighbours 11 O at 2.67–3.57 Å
U ×4 at 0.5245 0.5188 0.8223; neighbours 7 O at 1.84–2.40 Å
Ti ×4 at 0.6154 0.1515 0.0493; neighbours 5 O at 1.71–1.98 Å
O ×4 at 0.2308 0.0083 0.2603; neighbours 1 U at 1.85 Å, 2 Ba at 2.74–2.77 Å
O ×4 at 0.5767 0.5617 0.6134; neighbours 2 Ti at 1.97 Å, 1 U at 2.26 Å, 1 Ba at 2.82 Å
O ×4 at 0.1814 0.0426 0.6234; neighbours 1 U at 1.84 Å, 3 Ba at 3.04–3.36 Å
O ×4 at 0.5843 0.2848 0.7238; neighbours 1 Ti at 1.92 Å, 2 U at 2.32–2.40 Å, 1 Ba at 2.92 Å
O ×4 at 0.4891 0.1506 0.4861; neighbours 1 Ti at 1.92 Å, 2 U at 2.27 Å, 1 Ba at 3.05 Å
O ×4 at 0.1173 0.6617 0.4458; neighbours 1 Ti at 1.71 Å, 3 Ba at 2.67–3.57 Å
Volume 136.1 Å³ per formula unit, formation energy -30.81 eV per formula unit

## Relaxed crystal structures (±1.2 kcal/mol per atom)

### Mg5Si8O30
Space group P-1 (No. 2), 43 atoms in the conventional cell
Cell: a = 5.230 Å, b = 11.469 Å, c = 11.477 Å, α = 104.19 °, β = 99.05 °, γ = 98.99 °
Mg ×1 at 0.0000 0.0000 0.0000; neighbours 6 O at 2.13–2.23 Å
Mg ×2 at 0.5005 0.8984 0.1015; neighbours 6 O at 2.00–2.11 Å
Mg ×2 at 0.0007 0.8320 0.1677; neighbours 6 O at 1.97–2.44 Å
Si ×2 at 0.9630 0.1152 0.2847; neighbours 4 O at 1.61 Å
Si ×2 at 0.9616 0.2848 0.1153; neighbours 4 O at 1.61 Å
Si ×2 at 0.4571 0.0326 0.3713; neighbours 4 O at 1.60–1.62 Å
Si ×2 at 0.4554 0.3714 0.0329; neighbours 4 O at 1.60–1.62 Å
O ×2 at 0.4406 0.0460 0.0460; neighbours 1 O at 1.58 Å, 3 Mg at 2.00–2.23 Å
O ×2 at 0.8977 0.9920 0.1706; neighbours 1 Si at 1.62 Å, 3 Mg at 1.99–2.13 Å
O ×2 at 0.8968 0.1707 0.9922; neighbours 1 Si at 1.62 Å, 3 Mg at 1.99–2.13 Å
O ×2 at 0.3639 0.9117 0.2566; neighbours 1 Si at 1.61 Å, 2 Mg at 1.97–2.00 Å
O ×2 at 0.3624 0.2569 0.9118; neighbours 1 Si at 1.61 Å, 2 Mg at 1.97–2.00 Å
O ×2 at 0.8950 0.8179 0.3644; neighbours 1 O at 1.20 Å, 1 Mg at 2.44 Å
O ×2 at 0.8869 0.3616 0.8179; neighbours 1 O at 1.20 Å, 1 Mg at 2.42 Å
O ×2 at 0.9965 0.2360 0.2360; neighbours 2 Si at 1.61 Å
O ×1 at 0.5000 0.0000 0.5000; neighbours 2 Si at 1.60 Å
O ×1 at 0.5000 0.5000 0.0000; neighbours 2 Si at 1.60 Å
O ×2 at 0.7319 0.1142 0.3623; neighbours 2 Si at 1.61 Å
O ×2 at 0.7293 0.3618 0.1148; neighbours 2 Si at 1.61 Å
O ×2 at 0.2367 0.1179 0.3740; neighbours 2 Si at 1.62 Å
O ×2 at 0.2341 0.3746 0.1176; neighbours 2 Si at 1.62 Å
O ×2 at 0.2745 0.6278 0.2640; neighbours 1 O at 1.20 Å
O ×2 at 0.8309 0.7250 0.3930; neighbours 1 O at 1.20 Å
Volume 645.3 Å³ per formula unit, formation energy -2453 kcal/mol

### TbCr2Fe10
Space group Immm (No. 71), 26 atoms in the conventional cell
Cell: a = 4.712 Å, b = 8.395 Å, c = 8.455 Å
Tb ×2 at 0.0000 0.5000 0.0000; neighbours 18 Fe at 2.99–3.20 Å, 2 Cr at 3.12 Å, 2 Tb at 4.71 Å
Cr ×4 at 0.0000 0.5000 0.3687; neighbours 1 Cr at 2.22 Å, 12 Fe at 2.60–2.87 Å, 1 Tb at 3.12 Å
Fe ×4 at 0.0000 0.2201 0.5000; neighbours 8 Fe at 2.43–2.68 Å, 2 Cr at 2.60 Å, 2 Tb at 2.99 Å
Fe ×4 at 0.5000 0.5000 0.7701; neighbours 8 Fe at 2.41–2.68 Å, 2 Cr at 2.63 Å, 2 Tb at 3.05 Å
Fe ×8 at 0.7500 0.7500 0.2500; neighbours 8 Fe at 2.36–2.58 Å, 2 Cr at 2.61 Å, 2 Tb at 3.20 Å
Fe ×4 at 0.5000 0.6422 0.5000; neighbours 9 Fe at 2.39–2.62 Å, 4 Cr at 2.87 Å, 1 Tb at 3.00 Å
Volume 167.2 Å³ per formula unit, formation energy 17 kcal/mol